Deprotonation enthalpies, computed (gas phase, 298.15 K, from a machine-learned potential, ±2 kJ/mol)

CSCC=CS(C)(=O)=O

ion formed	atom	deprotonation enthalpy (kJ/mol)
[CH2-]S(=O)(=O)C=CCSC	C	1509.5

CC#CC(=C=O)CC(N)=O

ion formed	atom	deprotonation enthalpy (kJ/mol)
CC#CC(=C=O)[CH-]C(N)=O	C	1509.4

CN(C)c1ccc2c(C(C)(C)C)c[nH]c2c1

ion formed	atom	deprotonation enthalpy (kJ/mol)
CN(C)c1ccc2c(C(C)(C)C)c[n-]c2c1	N	1462.4

CS(=O)C(=O)C1CO1

ion formed	atom	deprotonation enthalpy (kJ/mol)
CS(=O)C(=O)[C-]1CO1	C	1484.9
[CH2-]S(=O)C(=O)C1CO1	C	1507.0

CC(=O)OC(=O)C=CC(O)CC(=O)O

ion formed	atom	deprotonation enthalpy (kJ/mol)
CC(=O)OC(=O)C=CC(O)CC(=O)[O-]	O	1366.1
CC(=O)OC(=O)C=CC(O)[CH-]C(=O)O	C	1450.9
[CH2-]C(=O)OC(=O)C=CC(O)CC(=O)O	C	1458.1

CC(S)CCC#N

ion formed	atom	deprotonation enthalpy (kJ/mol)
CC([S-])CCC#N	S	1429.2
CC(S)C[CH-]C#N	C	1538.9


Geometry and vibrations (computed, gas phase, Å, at the energy minimum)

**C#C[C@H]1N[C@@H]1[Si](C)(C)C, C7H13NSi**

Frequencies (harmonic, cm-1): 44, 73, 110, 147, 158, 161, 174, 186, 189, 215, 220, 306, 334, 458, 538, 617, 621, 668, 679, 691, 703, 714, 757, 776, 807, 861, 865, 867, 884, 975, 1038, 1089, 1148, 1216, 1256, 1286, 1288, 1295, 1335, 1416, 1458, 1461, 1464, 1470, 1471, 1480, 2173, 3028, 3028, 3029, 3110, 3111, 3112, 3113, 3116, 3116, 3118, 3165, 3465, 3502
Zero-point energy: 473 kJ/mol
Entropy at 298.15 K (vibrations below 60 cm^-1 counted as 60): 457.7 J/(mol K)
Rotational constants (GHz): 2.433, 0.745, 0.711

22
C#C[C@H]1N[C@@H]1[Si](C)(C)C
C 4.104 1.316 -0.156
C 2.968 1.029 -0.443
C 1.618 0.669 -0.796
N 1.357 -0.687 -1.297
C 0.883 -0.309 0.064
Si -0.978 -0.250 0.259
C -1.687 0.657 -1.207
C -1.603 -2.006 0.304
C -1.385 0.631 1.854
H 5.103 1.571 0.096
H 1.056 1.439 -1.307
H 2.213 -1.224 -1.215
H 1.484 -0.687 0.886
H -1.446 1.720 -1.182
H -1.297 0.239 -2.136
H -2.774 0.566 -1.225
H -1.193 -2.551 1.155
H -1.316 -2.534 -0.606
H -2.691 -2.037 0.382
H -1.014 1.657 1.843
H -2.463 0.667 2.018
H -0.937 0.123 2.709

**CON(C)[C@]1(OC#N)SC1(Cl)Cl, C5H6Cl2N2O2S**

Frequencies (harmonic, cm-1): 44, 58, 72, 91, 128, 138, 197, 218, 224, 246, 262, 284, 307, 336, 356, 415, 432, 483, 504, 585, 664, 708, 792, 844, 886, 906, 1017, 1089, 1119, 1126, 1173, 1185, 1226, 1228, 1326, 1447, 1466, 1488, 1488, 1513, 1517, 2308, 3036, 3044, 3115, 3129, 3154, 3156
Zero-point energy: 302 kJ/mol
Entropy at 298.15 K (vibrations below 60 cm^-1 counted as 60): 487.3 J/(mol K)
Rotational constants (GHz): 0.822, 0.600, 0.458

18
CON(C)[C@]1(OC#N)SC1(Cl)Cl
C -2.010 -1.277 -0.591
O -1.248 -0.077 -0.659
N -0.364 -0.043 0.461
C -0.702 1.137 1.254
C 0.937 0.011 -0.072
O 1.221 1.211 -0.817
C 1.084 1.108 -2.101
N 0.997 1.054 -3.256
S 1.692 -1.488 -0.686
C 2.081 -0.480 0.756
Cl 3.559 0.443 0.749
Cl 1.745 -1.138 2.338
H -2.603 -1.304 0.323
H -1.362 -2.151 -0.632
H -2.662 -1.252 -1.459
H -1.691 0.983 1.673
H -0.692 2.046 0.653
H 0.020 1.217 2.066

Keep only the lines above with "enthalpies".

Deprotonation enthalpies, computed (gas phase, 298.15 K, from a machine-learned potential, ±2 kJ/mol)

Category Archives: Holidays

Rabbi Amnon’s Tongue

A frisson of fright is sent up the spine of every sensitive Jew when Unesaneh Tokef is intoned on the Yomim Nora’im. Because of the image it conjures of the Dayan uMochiach, the One “Who judges and proves and knows and bears witness; Who writes and seals, counts and calculates, Who remembers all that was forgotten,” opening the Sefer Hazichronos in which “the signature of every man” is inscribed and which “will read itself.”

And because of the scene it paints of the“great shofar” sounding, followed by a “quiet, faint voice”; as the angels themselves are seized by “a trembling and terror” as they declare: “Behold, it is the Day of Judgment.”

The shudder is intensified by the tefillah’s soul-piercing reminder about the coming year—“who will live and who will die… who will be undisturbed, and who in turmoil,” who “will be laid low, and who raised high.”

And by the haunting melody to which it is traditionally sung.

And, finally, by our recollection of the tradition we have of the tefillah’s origin.
A certain Rabbi Amnon, who lived in the 11th century, the account goes, was pressured by the Archbishop of Mainz to convert to Christianity. Rabbi Amnon refused repeatedly, but on one occasion he asked for three days’ time to consider the offer, a stalling tactic he immediately regretted, as he realized he had given the priest hope that his Jewish subject might abandon his ancestral faith.

When Rabbi Amnon didn’t visit the clergyman at the end of the three days, he was forcibly taken to him and again refused the demand of the priest, who had Rabbi Amnon’s fingers and toes amputated one by one, pausing before each drop of the sword to allow the Jew to change his mind. He didn’t, and was returned to his home, along with his amputated limbs.

On Rosh Hashanah, Rabbi Amnon asked to be carried, along with his body parts, into the shul, and, before Kedushah, asked the chazan to pause. The silence was then broken by the tortured rav’s intonation of Unesaneh Tokef, after which he died.

Several days later, the leader of the Mainz Jewish community, Kalonymus ben Meshulam (who would later perish in the Worms Massacre), had a dream in which Rabbi Amnon taught him the words of the tefillah.

The account is attributed to the famous 13th century halachic work Ohr Zarua, written by Rav Yitzchok ben Moshe of Vienna. Reading the actual text one year led me to a detail I hadn’t realized before.

When Rabbi Amnon was brought before the archbishop, the rav told the clergyman that he wanted to be punished—not for refusing the Christian’s urging to convert but rather for giving the impression that he had even considered such a thing. “Cut out my tongue,” he told the archbishop. The clergyman, however, refused that request. He saw Rabbi Amnon’s sin as his refusal to come as he had promised, hence he chose his own punishment for the rav, the one that was meted out.

And so the priest, while he cruelly and grievously tortured the Jew, left his victim’s tongue in place.

“The voice is the voice of Yaakov and the hands are the hands of Esav,” said Yitzchak Avinu (Bereishis, 27:22). The use of weaponry, held by hands, is the province of Esav. Yaakov’s power lies in his tongue—in his words, his prayers.

There, I realized, was a point I had always missed. Rabbi Amnon, denied the excision of his tongue he had requested, went on to use it well—to compose the Unesaneh Tokef that marks a most poignant moment in the Musafim of Rosh Hashanah and Yom Kippur.

The part of his body he regretted having misused he ended up using powerfully, inspiring countless Jews over the generations since—to, as per the tefillah’s final declaration, use their own words, along with teshuvah and tzedakah, to be ma’avir any ro’a hagezeirah.

Gmar chasimah tovah.

Driving Like It’s Rosh Hashanah

Some Jews attend shul only on the Yamim Nora’aim or for a yahrtzeit. They “compartmentalize” their Judaism. It’s called on only for special occasions. And yet, as always, there’s more to be gained by not looking at others but rather inward. Our Orthodox world, after all, “knows from” compartmentalization too.

A similar compartmentalization is evident in a more observant Jew who, while he would never dream of eating food lacking a good hechsher, might nevertheless act in his business dealings, or his home life, or behind the wheel in less Torah-observant ways.

It seems part of the human condition to, while knowing Hashem and His Torah are real, relegate their presence to one’s “religious” life, not one’s mundane day-to-day living.

Some of us don’t always pause and think of what it is we’re saying when we make a brachah (or pronounce every word clearly and distinctly). We allow our observances and davening to sometimes fade into rote. I’m writing here to myself, but some readers may be able to relate.

Rosh Hashanah, the first of the Days of Repentance, is suffused with the concept of Malchus, “Kingship.” The shofar, we are taught, is a coronation call, and the concept of malchiyus is prominent in the days’ Mussaf tefillah. What, though, has kingship to do with repentance?

By definition, a king has a kingdom, over which he exerts his rules. There is little escaping even a mortal monarch’s reach, and none of his subjects dares take any action without royal approval. All the more so, infinite times over, in the case of not a king but the King.

Kingship and compartmentalization are diametric, incompatible ideas. If Hashem is to be our Ruler, then there are no places and no times when He can be absent from our minds.

Rosh Hashanah is our yearly opportunity to try to bring our lives more in line with that ideal. To better comprehend, in other words, that Hashem is as manifest when we are sitting behind a desk, driving, cooking or sending kids off to school as He is when we are reciting Shemoneh Esrei, as present on a nondescript December morning as He is during the Yamim Nora’im.

© 2021 Rabbi Avi Shafran

Parshas Nitzavim – The Role of Failure

Reflecting the time of year when we read Nitzavim, before the “Days of Awe,” the parshah’s major themes are sin and repentance.

And while much of Nitzavim concerns potential punishments for sin, there is also an undercurrent of assurance, of the possibility of teshuvah, repentance. “And you will return to Hashem, your G-d” (Devarim 30:2).

Even the parshah’s first words imply the power of teshuvah. Moshe addresses the Jews as nitzavim hayom, “standing upright today” (29:9), despite the fact that “much did you anger” Hashem over the years of wandering the desert, “yet He did not destroy you” (Rashi 29: 12).

Essential to teshuvah is charatah, regret of the sin. But charatah means just that, regret, wishing one had not sinned. It does not mean despondence, which can actually impede teshuvah.

Rabbi Yitzchok Hutner, the revered Rosh Yeshiva of Yeshiva Rabbi Chaim Berlin from 1940 into the 1970s, once wrote a letter to a student who had shared his anguish and depression over personal spiritual failures.

What makes life meaningful, the Rosh Yeshiva responded, is not basking in one’s “good inclination” but rather engaging, repeatedly, no matter the setbacks, in the battle against our inclination to sin.

“Seven times does the righteous one fall and get up,” (Mishlei, 24:16) wrote Shlomo Hamelech. That, wrote Rav Hutner, does not mean that “even after falling seven times, the righteous one manages to get up again.” What it really means, he explains, is that it is precisely through repeated falls that a person truly achieves righteousness. The struggles — including the failures — are inherent to the achievement of eventual, ultimate success.

One of the melachos of Shabbos is mocheik, or “erasing,” the sister-melachah of “writing.” And the melachos are derived from what was necessary during the construction of the mishkan.

Erasing, Rashi (Shabbos, 73a) explains, was necessary because mistakes would be made when marking the mishkan’s beams with letters indicating their placement. But only actions intrinsic to the construction of the mishkan are melachos. Apparently, mistakes were part of the process.

It’s much more than what Big Bird taught, that “everyone makes mistakes.” It’s that everyone needs to make mistakes.

Civil engineering professor Henry Petroski captured that truth in the title of one of his books: “To Engineer Is Human: The Role of Failure in Successful Design.” Initial failures, he asserts, are what drive tasks to perfection.

The same is true in life. Teshuvah is accomplished with regret, not despondency.

© 2021 Rabbi Avi Shafran

Parshas Ki Seitzei — We’re All the “Beautiful Woman”

It’s edifying to compare the larger world’s celebrations of its various New Years and the Jewish celebration of Rosh Hashanah.

The former is characterized by revelry, drunkenness and, hat tip to Auld Lang Syne, a smidgen of sentimentality. The latter, by trepidation and regret of the past year’s missteps.

Greater society’s preparation for their New Years Days consists of buying fireworks and alcohol.  Ours is Elul, the month during which, as the Eastern European folk saying has it, even the fish in the rivers tremble.

The law of the yifas to’ar, the “beautiful woman” encountered among the enemy and fallen for by a Jewish soldier in war, is a strange one.  The captive, after a month’s time during which she, shorn of her hair, is to cry over the loss of her father and mother, is permitted to be taken by the soldier as a wife.

Much has been written in explanation of the counterintuitive law. But the Zohar Chadash has a metaphorical comment. 

Seizing on the word used in the law for “month” (“yerach”), the mystical text comments, “da he archa d’Elul” — “this is the month of Elul.”

The yifas to’ar is leaving her past behind, entering a new world. According to Rabbi Akiva in the Sifri, the “father and mother” over whom she cries refer to the idolatries of her past, as per the prophet’s rebuke: “They say to the wood, ‘You are my father,’ and to the stone, ‘You bore us’ ” (Yirmiyahu 2:27). Her tears are tears of regret, for having been in idolatry’s thrall. And, perhaps, tears of joy at entering a new world, as part of the Jewish nation.

During Elul, we mourn our pasts too, and express joy (V’gilu bir’ada — rejoice in trembling -Tehillim 2:11), as we enter a new world, a new year. 

After the night’s drunken revelry, a New Year’s Eve celebrant may find himself experiencing delirium tremens, the infamous “DT’s”. 

Jews who fully embraced Elul will wake up as BT’s.

© 2021 Rabbi Avi Shafran

Parshas Shoftim – We’re All in This Together

Why, of course the elders of the nearest city didn’t kill the man! So what is the meaning — in the case of a person found murdered on the road, where the ritual of egla arufa is prescribed — of their requirement to say, “Our hands did not spill this blood”? (Devarim 21:7)

As the Mishneh (Sotah 45b) explains, what the elders must affirm is that they did not even send the visitor off without food or accompaniment as he left their city. 

And so, by their declaration, they are guiltless even of that. So why is an “atonement” — which the egla arufa is called — necessary? For whom does it atone? The murderer? Certainly not. If he is subsequently discovered and convicted in court, he is executed (ibid 47b).

It seems clear that, as the pasuk itself states starkly, the atonement is for “Your people Yisrael” (Devarim 21:8). What could that mean? What did the Jewish people do to the victim?

There are interpersonal actions that Chazal equate in some way to more obvious crimes. Lashon hara, for instance, is characterized by Chazal as “killing” (Arachin 15b).

Rav Dessler notes that when Achan, one man, misappropriated spoils after the first battle of Yehoshua’s conquest of Canaan, it is described as the sin of the entire people (Yehoshua 7:1). Had the people as a whole, he explains, been sufficiently sensitive to the commandment to shun the city’s spoils, even if they did not violate it themselves, Achan would not have been able to commit his sin.

Perhaps here, too, even if no particular person was directly responsible for the wayfarer’s murder, what enabled so terrible an act to happen might have been the reaching of a “critical mass” of murder-insensitivity on the part of many others, or their commission of things that Chazal liken to murder. 

If so, the murder understandably requires a communal atonement.

It’s a timely thought. Entering the period of the Jewish year when we recite the “Ashamnu” litany, we might ponder the use of the first-person plural in that confession of sins, and recognize that even if we are individually innocent of the actual sin, we might still, in subtle ways, have contributed to the ability of a fellow Jew to actually commit it. We’re all in this together.

© 2021 Rabbi Avi Shafran

An Antisemite’s Perceptive, Worthy Words

Most people, if they are familiar with the name at all, associate “Chateaubriand” with a meat dish.  But François-René, vicomte de Chateaubriand was a famous French author who died in 1848.  He was not well disposed toward Jews, considering them cursed for the farcical sin of deicide, and wrote approvingly about how “Humanity has put the Jewish race in quarantine.”

And yet, some other words of his are, even coming from so poisoned a pen, more than worthy for Jewish pondering during the annual period of the “Three Weeks” just begun, during which Jews mourn the destruction of the Holy Temples in Jerusalem and the Jewish exile. I am indebted to the late British Chief Rabbi Jonathan Sacks for, in his Haggada, bringing Chateaubriand’s words to my attention.

The French writer visited a desolated Jerusalem, where he saw Jews pining for the arrival of mashiach and the end of the Jewish exile.

And wrote as follows:

“This people has seen Jerusalem destroyed seventeen times, yet there exists nothing in the world which can discourage it or prevent it from raising its eyes to Zion. He who beholds the Jews dispersed over the face of the earth, in keeping with the Word of God, lingers and marvels. But he will be struck with amazement, as at a miracle, who finds them still in Jerusalem and perceives even, who in law and justice are the masters of Judea, to exist as slaves and strangers in their own land; how despite all abuses they await the King who is to deliver them… If there is anything among the nations of the world marked with the stamp of the miraculous, this, in our opinion, is that miracle.”

And a further miracle, may it come swiftly and in our days, will be the arrival of that king, and the end of our exile.

(c) 2021 Rabbi Avi Shafran

Shavuos – Happy Anniversary

In contrast to Pesach’s matzos and Sukkos’ sukkos and arba minim, Shavuos is unique among the Shalosh Regalim for its lack of any positive ritual-commandment.

That may have to do with the holiday’s association with Mattan Torah.

Because that experience involved no particular action; it was, in a sense, the very essence of passivity, the acceptance of Hashem’s Torah and His will. Hashem was the actor; our ancestors’ response was to receive, to submit to the Creator.

Mattan Torah is famously compared by various Midrashim to a wedding, with Hashem the groom and His people the bride. (Many chasunah minhagim reflect that metaphor: the chuppah recalls the mountain held over the Jews’ heads; the candles, the lightning; the breaking of the glass, the shattering of the luchos.)

And just as a Jewish marriage is legally effected in the kallah’s simple choice to accept the wedding ring or other gift the groom offers, so did Klal Yisrael at Har Sinai create its eternal bond with the Creator by accepting His gift of gifts.

And so, a positive, active mitzvah for the day would arguably be in dissonance with the day’s central theme of receptivity.

Shavuos’ identification with our collective identity as a symbolic bride, moreover, may well have something to do, too, with the fact that the holiday’s hero is… a heroine: Rus, whose story not only concerns her own wholehearted acceptance of the Torah but culminates in her own marriage.

It isn’t fashionable these days to celebrate passivity or submission, even in those words’ most basic and positive senses. But Judaism, unlike fashion, is eternal.

© 2021 Rabbi Avi Shafran

Yetzias Kaufering

Pesach Sheni is a special day in my family, because in 1945, on that day of the Jewish calendar, my father-in-law, who passed away earlier this year, was liberated from Dachau by American soldiers.

You can read about his last days in the concentration camp, and about his family’s marking of that day each year, here.

(Photo is of my father-in-law and one of his orphan charges in France.)

Parshas Tzav – The Illness that was Egypt

The korban todah, or “thanksgiving” offering described in the parsha (Vayikra 7:12), according to the Gemara (Brachos 54b), citing Tehillim 107, is the proper response to one of four categories of danger (though other situations may well be incorporated within them) from which one has emerged safely: 1) going to sea, 2) travelling in a desert, 3) enduring a serious illness and 4) being confined to prison. Those categories are based on Tehillim 107.

Both interestingly and timely is the fact that the Jewish national thanksgiving which is Pesach involves all of those categories. A sea had to be crossed, a desert, subsequently, had to be travelled, Egypt is described as having been a virtual prison, from which no one had previously escaped, and the Jewish people are described as having sunk to the lowest spiritual level in Egypt — a sickness of the national soul — necessitating their immediate exodus from the spiritually decrepit land. 

But something is strange here. The korban todah, unique among offerings, requires as an accompaniment four groups of flour-offerings. And, equally unique, one of those groups must be chametz, leavened. (Other flour offerings, aside from Shavuos’ shtei halachem, are not permitted to leaven.)

And on Pesach, of course, chametz is forbidden not only to consume but even to own.

If Pesach is a national parallel of an individual’s korban todah, why would the latter include something that is anathema to the former?

What occurs is that the “illness” that a korban todah offerer survived was a physical one, whereas the national malady we experienced in Egypt was entirely spiritual.  The inclusion of chametz in the todah-offering might reflect the fact that the danger was to bodies (chametz being associated with physical desires); the dearth of it on Pesach, the fact that the danger was entirely to our souls. (The Alshich, in fact, identifies each of the four flour-offerings with one of the todah- obligating escaped dangers, and associates “enduring illness” with the chametz offering.)

Soon enough, we will be celebrating Hashem’s rescue of our ancestors from the illness that was Egypt, when we recount the happening at our Pesach seder tables and declare our thanksgiving in Hallel, with not a crumb of chametz to be found.

© 2021 Rabbi Avi Shafran